The Most Gruesome Deaths Of Saints

Within some Christian denominations, saints are holy people who can serve as intercessors in Heaven for believers on Earth. As the Encyclopedia Britannica explains, many of the earliest saints were martyrs -– that is, people killed for their faith -– because it was (and is) believed that martyrdom basically gives someone a direct ticket to Heaven. Most of these early martyrs were men and women who lived during the anti-Christian persecutions of Roman emperors such as Decius, Diocletian, and Julian the Apostate, who reigned in the first handful of centuries CE.

Stories of the lives of saints were a very popular literary genre in the Middle Ages, with many of them taking on elements of adventure, romance, and even Grand Guignol-style violence. Since stories of macabre and gory violence could be enjoyed with the permission of the Church when they also imparted important religious messages, some saint stories could get downright bloodthirsty. Here are some examples of the most hideously violent saintly deaths.

Bartholomew: skinned alive

According to the website Christianity, Christian tradition says that all of Jesus's 12 apostles -– including Matthias, the guy who replaced Judas, and Paul, who was only kind of grandfathered in as an Apostle –- were martyred except John, who died of old age. For the most part, these were pretty standard executions of the day: stoning, beheading, and crucifixion (although the crucified Apostles, such as Peter, Andrew, and Philip, are traditionally said to have been nailed to crosses of non-standard shapes–upside-down, X-shaped, and sideways, respectively, in order not to seem like they were copying Jesus). But there's one Apostle who had a particularly gruesome death that has led to some surprisingly Clive Barker-esque religious art.

As the Catholic Encyclopedia explains, tradition says that the Apostles cast lots to determine who would go where in the world to spread the message of Jesus. The Apostle Bartholomew (possibly called Nathaniel in the Gospel of John) is said to have been sent to India, though in the most popular account, he ultimately ends up in Armenia, where he is arrested and sentenced to death for converting the king. As part of his execution, Bart was flayed alive; that is, all his skin was cut off. As a result, in many artistic depictions, including very notably in the Sistine Chapel, a sometimes skin-having, sometimes skinless Apostle is shown holding his own empty dermis or even wearing it like a cape.

Lucy: eyes gouged out

As the Encyclopedia Britannica explains, Saint Lucy is a very popular saint, especially in Scandinavia, where her feast day on December 13 marks the beginning of the Christmas season, celebrated by young girls dressed up as the saint in white dresses and wearing crowns of candles. This adorable tradition somewhat belies the bloody end of the virgin saint of Syracuse, who lived and died in the late 3rd century, during the persecution of Christians by the emperor Diocletian.

According to the saint's legend, Lucy came from a rich family in Sicily who, naturally, wanted her to marry into another rich family. However, young Lucy had dedicated herself to Christ and decided to remain a virgin forever. When the man who was arranged to be her husband found out, he reported her to the Roman officials, who sentenced her to a life of forced sex work. When they came to drag her to the brothel, however, they found her supernaturally unable to be moved, even by dozens of men and oxen. They tried then to burn her alive, but she was untouched by the flames. Finally, she was killed by being stabbed through the throat. However, a later but incredibly popular addition to the legend said that her eyes were gouged out as part of her torture. As a result, Lucy is venerated as the patron of the blind and is often depicted in art holding her own eyes on a plate.

Agatha: breasts cut off

Saint Lucy was not the first virgin martyr from Sicily, however. As the Encyclopedia Britannica explains, she was preceded in martyrdom -– and indeed, directly inspired by -– Saint Agatha, who lived earlier in the 3rd century during the persecutions of the Roman emperor Decius. Like Lucy, Agatha had sworn herself to perpetual virginity, and so she rejected the advances of a Roman prefect who had been sent to Sicily by the emperor. Her rejection of this powerful man and profession of an illegal faith led to her being horribly tortured, with the most famous detail being that her breasts were cut off with giant pincers. During her extended imprisonment under torture, Agatha is said to have been visited by an apparition of Saint Peter, who healed her wounds. The frustrated Roman prefect then condemned her to be burnt at the stake, but a sudden supernatural earthquake doused the flames. Agatha subsequently died under further tortures in prison, which included being rolled over hot coals and shards of rock.

According to the Catholic Spirit, because of the powerful and memorable image of Agatha's breasts being cut off, she is venerated today as the patron of basically anything to do with breasts, including breast cancer patients and wetnurses, frequently depicted in art holding her severed breasts on a plate. In an amusing twist, some viewers of such depictions thought she was holding small bells, and as a result, Agatha is also the patron of bell-makers.

+++
Calculated reaction thermochemistry (isolated molecules, 298.15 K, ±4 kJ/mol)

{"reaction": "NC(=O)CC(=O)Nc1ccccc1 + chlorine (ClCl) = NC(=O)CC(=O)Nc1ccccc1Cl + hydrogen chloride (Cl)", "type": "chlorination of the aromatic ring", "heat_of_reaction_kj_per_mol": -122}
{"reaction": "NC(=O)CC(=O)Nc1ccccc1 + nitric acid (O[N+](=O)[O-]) = NC(=O)CC(=O)Nc1cccc([N+](=O)[O-])c1 + water (O)", "type": "nitration of the aromatic ring with nitric acid", "heat_of_reaction_kj_per_mol": -129}


**Calculated heats of reaction (gas phase, 298.15 K, machine-learned potential, ±0.9 kcal/mol)**

| reaction | heat of reaction (kcal/mol) | Gibbs energy of reaction (kcal/mol) |
| --- | --- | --- |
| c1ccc(C2CCC(C3CC3)C2)cc1 + nitric acid (O[N+](=O)[O-]) → O=[N+]([O-])c1ccc(C2CCC(C3CC3)C2)cc1 + water (O) | -31.4 | -30.3 |
| c1ccc(C2CCC(C3CC3)C2)cc1 + hydrogen ([H][H]) → CCCC1CCC(c2ccccc2)C1 | -35.9 | -28.4 |
| c1ccc(C2CCC(c3ccco3)C2)cc1 + chlorine (ClCl) → Clc1ccccc1C1CCC(c2ccco2)C1 + hydrogen chloride (Cl) | -29.4 | -28.8 |
| c1ccc(C2CCC(c3ccco3)C2)cc1 + chlorine (ClCl) → Clc1cccc(C2CCC(c3ccco3)C2)c1 + hydrogen chloride (Cl) | -29.8 | -29.1 |
| phenylcyclopentane (c1ccc(C2CCCC2)cc1) + chlorine (ClCl) → ClC1CCC(c2ccccc2)C1 + hydrogen chloride (Cl) | -32.3 | -30.8 |
| phenylcyclopentane (c1ccc(C2CCCC2)cc1) + nitric acid (O[N+](=O)[O-]) → O=[N+]([O-])c1cccc(C2CCCC2)c1 + water (O) | -31.1 | -29.4 |


Computed geometry (isolated molecules, Å, at the energy minimum)

21
C6H11FO3
O -0.9172 1.1286 2.0389
H -0.7955 0.9779 -2.5112
H 0.0507 -3.1071 0.1846
H -1.9429 0.3832 0.5818
H 1.2961 1.1707 -0.3553
H 1.9780 0.1701 1.9827
C -0.3685 -2.3635 -0.4856
H 1.2538 1.0856 3.3356
C 1.4518 1.0817 2.2689
H -0.0505 -2.5872 -1.5051
F 0.8694 -0.1546 -2.5614
O 0.1387 -1.1095 -0.0558
H 2.0905 1.9222 1.9958
H -1.0465 -0.7802 -2.5372
H -0.2032 2.1249 -0.3553
C 0.1719 1.1426 1.4956
C -0.4326 0.0234 -2.1355
C 0.2634 1.1999 -0.0160
C -0.4935 0.0176 -0.6160
H -1.4554 -2.3877 -0.4208
O -1.8584 0.0615 -0.3288
SMILES: CO[C@](O)(CF)CC(C)=O

25
C9H12FNO2
C 1.6830 -1.3558 -1.7213
H 0.3290 0.0926 -3.5787
N -1.8256 1.4962 2.9964
C 0.0813 0.7936 -2.7804
H -0.5013 -1.9413 -0.1252
C 0.1828 -1.2057 0.2936
H 0.9805 -1.7325 0.8170
F 0.9043 -2.3385 -2.2989
H 2.1741 -0.7898 -2.5103
O 1.7124 0.5473 -0.4374
C 0.1156 0.2290 2.3631
C -0.5653 1.1102 3.1975
C -0.5317 -0.2918 1.2451
C 0.8126 -0.4400 -0.8729
C -1.8488 0.1089 1.0301
C -2.4429 0.9890 1.9238
H -0.0746 1.5218 4.0703
O -0.2610 0.1073 -1.5855
H 2.4351 -1.8288 -1.0933
H -0.7997 1.3587 -3.0680
H -2.3974 -0.2542 0.1733
H 0.9124 1.4789 -2.6168
H 1.1347 -0.0547 2.5919
H 1.2567 1.0918 0.2136
H -3.4662 1.3079 1.7729
SMILES: CO[C@](O)(CF)Cc1ccncc1

17
C4H9FO3
H 1.9567 -0.2070 1.9857
O 0.3338 -0.6559 0.8811
H -1.4569 -1.8024 0.3508
H -2.1999 1.1642 -0.3201
C 0.8802 -0.5827 -1.9078
C -1.4387 0.9559 0.4264
H -0.8514 1.8491 0.6263
O -1.3289 -1.2791 -0.4448
F -2.0539 0.5573 1.5970
H 0.2788 -1.3877 -2.3222
H 1.6485 -0.9997 -1.2585
H 1.3418 -0.0129 -2.7069
H 1.6066 0.9757 0.7086
H 0.6147 0.9323 2.1921
C 1.1675 0.3304 1.4700
C -0.5619 -0.1803 -0.0820
O 0.0631 0.3428 -1.1958
SMILES: COC(O)(CF)OC

24
C6H13NO4
H 2.8797 -0.3540 0.0314
H -0.1435 -1.2851 -1.5100
O -1.6807 -1.7720 0.4672
H -2.0391 -0.6900 2.7308
O -1.2444 1.5708 -0.6923
H 0.7855 0.2079 -2.9248
H 2.2565 -0.6139 -2.3592
C -1.8559 0.4899 -0.2503
H 0.8465 -1.6977 -0.1056
H 2.6601 1.4036 -0.0882
C 0.2571 -0.9025 -0.5727
O -3.0550 0.3477 -0.2453
H -2.6055 -1.5063 0.3540
N 1.0640 0.2935 -0.8498
+++

Blaise: raked with hot combs

The iconography of saints -– that is, the symbols that represent them in art and often help define their patronages -– usually comes from a notable and memorable moment in their life story, and in the case of martyrs, it's often an implement of their death, such as a sword for those who were beheaded. In the case of 4th century bishop Saint Blaise, however, he is perhaps most associated with a miracle he performed. As the Encyclopedia Britannica explains, while Blaise was imprisoned during the Roman persecutions of Christians, he miraculously saved a young boy who was choking to death on a fishbone. As a result, he is the patron of those suffering from throat disease, and on his feast day in February, some churches today still perform blessings of the throat in the name of Saint Blaise using two crossed candles touched to either side of the throat.

That's not to say, however, that Blaise's death doesn't come into play. After hiding out from Roman officials in the wilderness, Blaise was discovered, imprisoned, and tortured. The most shudder-inducing torture of all was that his skin was raked off with red-hot wool combers' irons. As a result, Blaise is also venerated as the patron of wool combers. After having all of his skin scraped off with hot combs, it was probably a mercy when the officials finally just cut off his head.

(a data listing from elsewhere)
## Bond dissociation enthalpies, computed (gas phase, 298.15 K, from a machine-learned potential, ±0.5 kcal/mol)

### CC(=O)CC(Br)C#N

| bond | radicals formed | bond dissociation enthalpy (kcal/mol) |
| --- | --- | --- |
| C-C | methyl radical, [CH3] + N#CC(Br)C[C]=O | 87.1 |
| C-C | acetyl radical, C[C]=O + [CH2]C(Br)C#N | 82.2 |
| C-C | [CH2]C(C)=O + N#C[CH]Br | 76.0 |
| C-Br | CC(=O)C[CH]C#N + bromine atom, [Br] | 57.9 |
| C-C | CC(=O)C[CH]Br + [C]#N | 114.0 |
| C-H | [CH2]C(=O)CC(Br)C#N + hydrogen atom, [H] | 96.4 |
| C-H | CC(=O)[CH]C(Br)C#N + hydrogen atom, [H] | 93.0 |
| C-H | CC(=O)C[C](Br)C#N + hydrogen atom, [H] | 90.8 |

### CN(CC(N)=O)N=O

| bond | radicals formed | bond dissociation enthalpy (kcal/mol) |
| --- | --- | --- |
| C-N | methyl radical, [CH3] + NC(=O)C[N]N=O | 70.2 |
| C-N | C[N]N=O + [CH2]C(N)=O | 66.5 |
| C-C | [CH2]N(C)N=O + N[C]=O | 77.1 |
| C-N | CN(C[C]=O)N=O + amino radical, [NH2] | 101.6 |
| N-N | C[N]CC(N)=O + [N]=O | 44.1 |
| C-H | [CH2]N(CC(N)=O)N=O + hydrogen atom, [H] | 91.6 |
| C-H | CN([CH]C(N)=O)N=O + hydrogen atom, [H] | 86.9 |
| N-H | CN(CC([NH])=O)N=O + hydrogen atom, [H] | 114.3 |

-----

Tautomers (computed, isolated molecules, 298.15 K, ±0.018 eV)

{"tautomer_a": "NCc1cc[nH]c(=O)c1", "tautomer_b": "NCc1ccnc(O)c1", "delta_h_a_to_b_ev": -0.003, "delta_g_a_to_b_ev": -0.004}
{"tautomer_a": "O=Cc1cc[nH]c(=O)c1", "tautomer_b": "O=Cc1ccnc(O)c1", "delta_h_a_to_b_ev": -0.004, "delta_g_a_to_b_ev": 0.000}
{"tautomer_a": "O=c1cc(Br)cc[nH]1", "tautomer_b": "Oc1cc(Br)ccn1", "delta_h_a_to_b_ev": -0.028, "delta_g_a_to_b_ev": -0.021}
{"tautomer_a": "O=c1cc(CF)cc[nH]1", "tautomer_b": "Oc1cc(CF)ccn1", "delta_h_a_to_b_ev": -0.027, "delta_g_a_to_b_ev": -0.027}

-----

Computed reaction enthalpies from bond strengths (gas phase, 298.15 K, bond dissociation enthalpies in kJ/mol, from a machine-learned potential, ±2 kJ/mol)

CC(C)c1cc(Br)[nH]n1 + Cl -> Clc1cc(Br)[nH]n1 + CCC
Broken: C-C in CC(C)c1cc(Br)[nH]n1 448.9, Cl-H in Cl 431.1
Formed: C-Cl in Clc1cc(Br)[nH]n1 415.2, C-H in CCC 411.8
ΔH = 880.0 - 827.0 = 53.0 kJ/mol

C=CC(C=O)c1ccc(C)cc1 + OO -> Cc1ccc(C(C=O)C=CO)cc1 + O
Broken: C-H in C=CC(C=O)c1ccc(C)cc1 464.9, O-O in OO 209.5
Formed: C-O in Cc1ccc(C(C=O)C=CO)cc1 470.7, H-O in O 496.4
ΔH = 674.4 - 967.1 = -292.7 kJ/mol

CC(=O)Nc1cc2cccc(C(N)=O)c2[nH]1 + F -> CC(=O)Nc1cc2cccc(F)c2[nH]1 + NC=O
Broken: C-C in CC(=O)Nc1cc2cccc(C(N)=O)c2[nH]1 438.6, F-H in F 570.3
Formed: C-F in CC(=O)Nc1cc2cccc(F)c2[nH]1 526.9, C-H in NC=O 392.6
ΔH = 1008.9 - 919.5 = 89.4 kJ/mol

C=Cc1cc(C(F)(F)F)no1 + OO -> Oc1cc(C(F)(F)F)no1 + C=CO
Broken: C-C in C=Cc1cc(C(F)(F)F)no1 526.5, O-O in OO 209.5
Formed: C-O in Oc1cc(C(F)(F)F)no1 501.1, C-O in C=CO 458.8
ΔH = 736.0 - 959.9 = -223.9 kJ/mol

Lawrence: grilled alive

While to many North Americans, Saint Lawrence is possibly best known as the namesake for the river that flows through New York, Ontario, and Quebec, to those who know the lives of saints, Saint Lawrence is renowned for having possibly the funniest last words in the world of martyrs. As Catholic Culture explains, Lawrence was a young deacon and disciple of Pope Sixtus II, who lived in the middle of the 3rd century. During the persecution of Christians by Emperor Valerian, the pope and his followers were arrested and beheaded. After the death of the pope, the Roman prefects demanded that Lawrence hand over the treasures of the church to them. Instead, Lawrence gave away all the riches he could gather to the poor and sick. When the Romans demanded he hand over the church's assets, Lawrence presented them with the sick and needy, saying, "Here are the treasures of the church."

Perhaps needless to say, he was arrested and tortured. After being whipped and burned with scalding plates, Lawrence was most famously sentenced to be roasted alive on a giant gridiron. Rather than succumb to the torments, Lawrence iconically quipped to his torturers, "Turn me over, I'm done on this side." Just before his death, he turned to his captors and said, "I'm finished now, you can eat me." For his death, Lawrence is venerated as the patron of chefs, firefighters, and tanners, and, thanks to his one-liners, comedians.

Sebastian: arrowed then clubbed

In certain internet circles, it's become something of a meme to note the surprising sexiness of artistic depictions of the martyrdom of Saint Sebastian, as in this piece by Daniel Lavery from 2015. As the Encyclopedia Britannica explains, the death of Saint Sebastian, his body full of varying numbers of arrows, was indeed a favorite subject of Renaissance artists, perhaps because it provided a religious excuse to depict a mostly naked human form in the agony and ecstasy of being penetrated by cylindrical objects. Who can say? At any rate, despite the popularity of the image of Saint Sebastian looking like a pin cushion — in fact, a medieval account of his life says he was as full of arrows as a hedgehog is full of quills -– it might surprise you to learn that Sebastian did not actually die due to being shot full of holes.

According to legend, Sebastian was a Gaul who came to Rome during the reign of the anti-Christian emperor Diocletian and joined the Roman army. However, it was soon discovered that he had been converting his fellow soldiers to Christianity, which Diocletian did not care for one whit. Sebastian was sentenced to be killed with arrows, as depicted in the popular artistic motif. However, Sebastian miraculously survived and was healed by a Christian widow. When the revived Sebastian presented himself to the incredulous Diocletian, the emperor had him beaten to death with clubs and his body thrown in the sewer.

Cassian of Imola: ripped apart by tiny hands

Most of the saints covered here are relatively well known, with many of their memorable martyrdoms becoming common motifs in art and allusion. Saint Cassian of Imola, by comparison, is much more obscure, being, as Catholic Online notes, only commemorated on the local level. Nonetheless, as the Encyclopedia Britannica explains, Cassian lived in Imola, Italy, near the modern town of Ravenna, during the reign of the Roman emperor known as Julian the Apostate, so-called because he was the first emperor post-Constantine to turn away from Christianity. Cassian had been a bishop in Brescia, but upon being exiled from that city, he moved to Imola, where he retired to what he thought would be the quiet life of a schoolmaster.

However, when the whole town of Imola was ordered to make sacrifices to the pagan god by the emperor, Cassian refused, which got him in trouble with the local officials. They arrested him and sentenced him to death at the hands of his own students. Anyone who has ever worked as a teacher would probably recognize the vengeful malice in the eyes of Cassian's students as they bashed him with their writing tablets and ripped him to shreds with their iron styluses, penknives, and tiny child hands. Because the children were small and couldn't deal lethal blows with their child strength, it's said that Cassian's agony was prolonged and he died slowly.

Cecilia: (mostly) beheaded

As the patron saint of music, Saint Cecilia is popularly venerated by people who create sacred music. What is not as popularly depicted, however, is that she was the victim of a botched beheading. As Catholic Online explains, Cecilia was a young noblewoman of Rome who was betrothed to be married to a wealthy young man named Valerian. However, Cecilia was a Christian and prayed that God would help her preserve her virginity. During her wedding, she sang in her heart to God as the music played (hence her role as patron of music) and on her wedding night, she told Valerian that an angel guarded her chastity. Valerian asked to see the angel, and she told him that he would see him if he were baptized. After his baptism (by the pope!), Valerian indeed saw the angel and believed.

Soon Valerian's brother also converted, and the two dedicated themselves to giving Christian burials to those martyred by the local prefect. Valerian and his brother were arrested and martyred, and Cecilia was soon to follow. They tried to suffocate her by locking her in a heated bathhouse, but she survived. The emperor's executioner then tried to behead her, but after three whacks, her head was still hanging on by a thread, so she was left to bleed out over several days. During this time, she continued to preach to her followers as they gathered her holy blood in cloths.

Agnes: thrown in a brothel and stabbed in the throat

According to the Catholic Encyclopedia, none of the virgin martyrs of Rome were celebrated as much and as early as Saint Agnes, despite the fact that very little is agreed upon about her life in the early sources other than her death at a very young age, usually 12 or 13. As Catholic Online says, the common thread of legend is that Agnes was a beautiful girl whose hand was sought after by just about every young man in town. Nevertheless, as we've seen with so many other early female saints, Agnes had pledged her chastity to God and so rejected the advances of every suitor, including, fatally, the governor's son.

When she refused to let her spirit be broken by being bound in chains, the governor condemned her to life in a brothel. However, young Agnes and her virginity were protected by an angel of God, with her hair growing miraculously to cover her naked body and young men casting lascivious looks at her being struck blind. With this plan foiled, Agnes was sentenced to death. At first, the prefect tried to burn her at the stake, but the flames parted at the presence of the holy virgin's body. In the end, she died either by beheading or being stabbed in the throat. Today she is remembered as the patron of young girls and sexual assault survivors.

Barbara: beheaded by her dad

The text is interrupted here by calculated results:
<<<
## Computed reaction enthalpies from bond strengths (isolated molecules, 298.15 K, bond dissociation enthalpies in kJ/mol, machine-learned potential, ±2 kJ/mol)

C=CC[SiH2]C(=O)OC + O -> COC(=O)[SiH2]CO + C=C
Broken: C-C in C=CC[SiH2]C(=O)OC 415, O-H in O 496
Formed: C-O in COC(=O)[SiH2]CO 371, C-H in C=C 462
ΔH = 911 - 833 = 78 kJ/mol

-----

Reaction thermochemistry (computed, gas phase, 298.15 K, ±1.7 to 5 kJ/mol)

reaction: type; heat of reaction (kJ/mol); Gibbs energy of reaction (kJ/mol); log10 K
- C#CCCOC(=S)Cc1ccc(C#N)cc1 + C (methane) → C#CCCOC(C)=S + Cc1ccc(C#N)cc1: exchange of groups with methane; 9.0; -9.6; 1.7
- C#CCCOC(=S)Cc1ccc(C#N)cc1 + ClCl (chlorine) → C#CC(Cl)COC(=S)Cc1ccc(C#N)cc1 + Cl (hydrogen chloride): chlorination of a saturated carbon; -107.3; -103.1; 18.1
- O=[N+]([O-])c1ccc(O)s1 + ClCl (chlorine) → O=[N+]([O-])c1cc(Cl)c(O)s1 + Cl (hydrogen chloride): chlorination of the aromatic ring; -116.1; -113.7; 19.9
- O=[N+]([O-])c1ccc(O)s1 + ClCl (chlorine) → O=[N+]([O-])c1sc(O)cc1Cl + Cl (hydrogen chloride): chlorination of the aromatic ring; -97.0; -96.1; 16.8
- N#Cc1cccc(C(=O)N2CC(C#N)CCCC2N)c1 + C (methane) → Cc1cccc(C#N)c1 + N#CC1CCCC(N)N(C=O)C1: exchange of groups with methane; 12.9; -2.8; 0.5
- N#Cc1cccc(C(=O)N2CC(C#N)CCCC2N)c1 + ClCl (chlorine) → N#Cc1cccc(C(=O)N2CC(C#N)CC(Cl)CC2N)c1 + Cl (hydrogen chloride): chlorination of a saturated carbon; -112.1; -107.4; 18.8
- N#Cc1cccc2cc[nH]c12 + C (methane) → C#N (hydrogen cyanide) + Cc1cccc2cc[nH]c12: exchange of groups with methane; 43.4; 40.5; -7.1
- N#Cc1cccc2cc[nH]c12 + ClCl (chlorine) → N#Cc1c(Cl)ccc2cc[nH]c12 + Cl (hydrogen chloride): chlorination of the aromatic ring; -114.8; -112.7; 19.8
- O=C1C=CC=CC1c1ccco1 + C=C (ethylene) → O=C1C2C=CC(CC2)C1c1ccco1: Diels-Alder reaction with ethylene; -137.0; -78.1; 13.7
- O=C1C=CC=CC1c1ccco1 + ClCl (chlorine) → O=C1C=CC=CC1(Cl)c1ccco1 + Cl (hydrogen chloride): chlorination of a saturated carbon; -110.5; -106.6; 18.7
- CBCl + ClCl (chlorine) → ClBCCl + Cl (hydrogen chloride): chlorination of a saturated carbon; -99.7; -96.0; 16.8
- C=CCOc1cccc(C(=O)O)c1 + C (methane) → C=CC (propene) + COc1cccc(C(=O)O)c1: exchange of groups with methane; 15.6; 7.7; -1.4
- C=CCOc1cccc(C(=O)O)c1 + Cl (hydrogen chloride) → O=C(O)c1cccc(OCCCCl)c1: addition of hydrogen chloride to the C=C bond; -70.0; -22.5; 3.9
- CC(=O)Nc1ccc2ccc(N(C)C)cc2n1 + ClCl (chlorine) → CN(C)c1ccc2ccc(NC(=O)CCl)nc2c1 + Cl (hydrogen chloride): chlorination of a saturated carbon; -110.1; -106.3; 18.6
- CC(=O)Nc1ccc2ccc(N(C)C)cc2n1 + O[N+](=O)[O-] (nitric acid) → CC(=O)Nc1ccc2cc([N+](=O)[O-])c(N(C)C)cc2n1 + O (water): nitration of the aromatic ring with nitric acid; -103.4; -97.6; 17.1
- C#Cc1ncsc1OC(OC)c1c(S(C)(=O)=O)noc1S(C)(=O)=O + ClCl (chlorine) → C#Cc1ncsc1OC(OC)c1c(S(C)(=O)=O)noc1S(=O)(=O)CCl + Cl (hydrogen chloride): chlorination of a saturated carbon; -85.1; -81.6; 14.3
- C#Cc1ncsc1OC(OC)c1c(S(C)(=O)=O)noc1S(C)(=O)=O + ClCl (chlorine) → C#Cc1nc(Cl)sc1OC(OC)c1c(S(C)(=O)=O)noc1S(C)(=O)=O + Cl (hydrogen chloride): chlorination of the aromatic ring; -111.1; -109.3; 19.2
- O=C(OC(F)F)C1(CO)OCCC(O)C1Cl + C (methane) → CC1(C(=O)OC(F)F)OCCC(O)C1Cl + CO (methanol): exchange of groups with methane; 23.1; 12.7; -2.2
- O=C(OC(F)F)C1(CO)OCCC(O)C1Cl → O=C1CCOC(CO)(C(=O)OC(F)F)C1Cl + [H][H] (hydrogen): loss of hydrogen from the alcohol; 87.8; 46.2; -8.1
>>>

Even if you're familiar with the fact that there are saints that are venerated as the patrons of just about everything under the sun, it may still surprise you that there's a patron saint of explosions and really big guns. Nonetheless, Saint Barbara is it, even though as the Encyclopedia Britannica says her legend is pretty questionable. The story starts with a familiar tune: Barbara was the beautiful daughter of a pagan nobleman named Dioscorus, but pledged herself to Christ and virginity. At first, Dioscorus ordered a tower to be built to lock his daughter up in to protect her until she could be married, but, as the Catholic Encyclopedia explains, he then went out of town while it was being built and was enraged to find out that Barbara had had three windows installed in the tower as a symbol of the Trinity.

Dioscorus, having discovered that his daughter had become a Christian, went to drag her to the prefect to be executed, but she managed a number of miraculous escapes before he finally caught her. He imprisoned and starved her before bringing her to the prefect, who had her tortured before condemning her to be beheaded -– by her own father. Dioscorus carried out this horrendous act but was soon righteously punished: on his journey home, he was struck by lightning that blasted him to bits, thus ensuring Barbara's legacy as the patron of things that go boom.

Catherine of Alexandria: condemned to the wheel

Saint Catherine of Alexandria was a virgin martyr from the 4th century, who lived during the persecutions of the emperor Maximinus. Like many other virgin martyrs, she was born of a noble family and got in trouble for pledging her virginity to Jesus. However, as the Catholic Encyclopedia explains, a major difference between Catherine and other similar pious young women is that Catherine was extremely well-educated and skilled in the arts of rhetoric. She actually approached the emperor of her own volition in order to debate him on the merits of Christianity versus the state religion. The emperor summoned his finest scholars and philosophers to contend with her, but her powerful learning caused her not only to defeat them in debate but actually convert the scholars to Christianity as well.

After having these newly converted scholars put to death, Maximinus had Catherine arrested, whipped, and imprisoned. Catherine subsequently converted her jailers, for which she was condemned to die on a spiked wheel (which is known now as a Catherine wheel), but this instrument of torture broke to pieces when she touched it. With his torture wheel plan foiled, the enraged Maximinus ordered Catherine to be beheaded, after which angels carried her body to Mount Sinai. Catherine of Alexandria is venerated as the patron of unmarried women, scholars, students, and anyone who works with a wheel, like potters and spinners.

Mercurius: hung over fire and slashed with knives

Saint Mercurius was a Scythian who served in the Roman imperial army under the reigns of Decius and Valerian in the mid-3rd century. As the Orthodox Church in America explains, barbarian forces invaded the empire, and Decius led a large army to repel them. During one of the battles in this campaign, an angel appeared to Mercurius telling him that the Lord was going to lead him to a great victory. Following this supernatural visit, Mercurius cut huge swathes through the enemy forces and even killed their king, basically single-handedly winning victory for the Romans. Decius showered Mercurius in honors, but the angel reappeared to remind Mercurius of the debt he owed the Lord.

The holy warrior dedicated his life to the cause of Christ, which caused a problem when the emperor suggested the two should go together to make sacrifices to Artemis. When Decius discovered Mercurius was a Christian, the holy warrior threw down his armor and disowned all the honors he had received. The emperor had Mercurius tied to four pillars over a fire and his servants slashed at his body with knives. Mercurius bled so much that his blood put out the fire. Though near dead after this, the angel healed Mercurius, so the emperor did what many emperors so frustrated did before and after him: he had him beheaded.